View Full Version : Rules Q&A 3.5e Dragonlance - Righteous Zealot

What follows is simulation data that someone left in the page.
'''
Deprotonation enthalpies (computed, gas phase, 298.15 K, ±2 kJ/mol)

C=CC(OC(=O)Cc1ccc(Cl)cc1)C(N)=O

ion formed: atom | deprotonation enthalpy (kJ/mol)
C=CC(OC(=O)[CH-]c1ccc(Cl)cc1)C(N)=O: C | 1414
C=CC(OC(=O)Cc1ccc(Cl)cc1)C([NH-])=O: N | 1452
C=C[C-](OC(=O)Cc1ccc(Cl)cc1)C(N)=O: C | 1477

N#Cc1ccccc1S

N#Cc1ccccc1[S-]: S | 1379
'''
-- end --

2019-03-17, 08:49 AM
Hello everyone, I am currently preparing a part of the "price of courage" Dragonlance adventure.
One big bad guy has levels in the "righteous zealot" Dragonlance class (Dragonlance campaign setting p.83)
Its a huge ogre titan, who is great in melee of course, but after I checked the class I started to wonder how this other part could be used.

Enthralling Discourse (Sp): A righteous zealot of at least 1st level with 5 or more ranks in Diplomacy can use his oration to sway groups of people, causing them to pause in their activities to listen to his words. The ability to speak before large crowds and control the ebb and flow of sentiment is perhaps the most potent tool of a righteous zealot. The crowd to be enthralled must be able to see and hear the righteous zealot, must be able to understand the righteous zealot (speak the same language), and must be within 90 feet. The righteous zealot makes a Diplomacy check, and each target can negate the effect with a Will saving throw equal to or greater than the zealot’s check result. If the saving throw fails, the creature sits (or stands) quietly and listens to the zealot’s words as long as the zealot continues to speak and concentrate (up to a maximum of 2 rounds per level of the righteous zealot). The effects are otherwise identical to the enthral spell. Enthralling discourse is an enchantment (charm) [language-dependent, mind-affecting, sonic] ability.

=====
**Bonds broken and formed (calculated, gas phase, 298.15 K, bond dissociation enthalpies in kJ/mol, ±1.9 kJ/mol)**

O=C(O)CC=CS + ammonia, N → NCC=CS + formic acid, O=CO
Broken: C-C in O=C(O)CC=CS 314.9, N-H in ammonia, N 448.6
Formed: C-N in NCC=CS 286.7, C-H in formic acid, O=CO 411.6
ΔH = 763.5 - 698.3 = 65.2 kJ/mol

-----

Calculated effects of one substituent (isolated molecules, 298.15 K, from a machine-learned potential, ±2 kJ/mol)

**Bond dissociation enthalpy**

substituent: molecule | product | bond dissociation enthalpy (kJ/mol)
bromo: COCC(C)(C)Br | CO[CH]C(C)(C)Br + [H] | 384.7
methylsulfonyl: COCC(C)(C)S(C)(=O)=O | CO[CH]C(C)(C)S(C)(=O)=O + [H] | 393.2
chloro: COCC(C)(C)Cl | CO[CH]C(C)(C)Cl + [H] | 393.6
acetoxy: COCC(C)(C)OC(C)=O | CO[CH]C(C)(C)OC(C)=O + [H] | 394.1
dimethylamino: COCC(C)(C)N(C)C | CO[CH]C(C)(C)N(C)C + [H] | 394.6
formyl: COCC(C)(C)C=O | CO[CH]C(C)(C)C=O + [H] | 394.8
acetyl: COCC(C)(C)C(C)=O | CO[CH]C(C)(C)C(C)=O + [H] | 395.6
tert-butyl: COCC(C)(C)C(C)(C)C | CO[CH]C(C)(C)C(C)(C)C + [H] | 396.4
fluoro: COCC(C)(C)F | CO[CH]C(C)(C)F + [H] | 398.9
H: COCC(C)C | CO[CH]C(C)C + [H] | 399.2
isopropyl: COCC(C)(C)C(C)C | CO[CH]C(C)(C)C(C)C + [H] | 399.3
ethyl: CCC(C)(C)COC | CCC(C)(C)[CH]OC + [H] | 399.5
carbamoyl: COCC(C)(C)C(N)=O | CO[CH]C(C)(C)C(N)=O + [H] | 400.0
phenyl: COCC(C)(C)c1ccccc1 | CO[CH]C(C)(C)c1ccccc1 + [H] | 400.6
methoxycarbonyl: COCC(C)(C)C(=O)OC | CO[CH]C(C)(C)C(=O)OC + [H] | 400.9
cyclopropyl: COCC(C)(C)C1CC1 | CO[CH]C(C)(C)C1CC1 + [H] | 400.9
methyl: COCC(C)(C)C | CO[CH]C(C)(C)C + [H] | 401.1
trifluoromethyl: COCC(C)(C)C(F)(F)F | CO[CH]C(C)(C)C(F)(F)F + [H] | 401.7
hydroxy: COCC(C)(C)O | CO[CH]C(C)(C)O + [H] | 404.1
acetamido: COCC(C)(C)NC(C)=O | CO[CH]C(C)(C)NC(C)=O + [H] | 404.2

methylthio: CSC(CO)CC1CCC1 | CS[C](CO)CC1CCC1 + [H] | 389.9
hydroxy: OCC(O)CC1CCC1 | OC[C](O)CC1CCC1 + [H] | 393.8
methoxy: COC(CO)CC1CCC1 | CO[C](CO)CC1CCC1 + [H] | 405.2
cyclobutyl: OCC(CC1CCC1)C1CCC1 | OC[C](CC1CCC1)C1CCC1 + [H] | 405.8
hydroxymethyl: OCC(CO)CC1CCC1 | OC[C](CO)CC1CCC1 + [H] | 411.4
H: OCCCC1CCC1 | OC[CH]CC1CCC1 + [H] | 416.0
cyanomethyl: N#CCC(CO)CC1CCC1 | N#CC[C](CO)CC1CCC1 + [H] | 416.4

**Deprotonation enthalpy**

substituent: molecule | product | deprotonation enthalpy (kJ/mol)
nitro: CC(=O)OCC(=O)N(C)C[N+](=O)[O-] | CC(=O)OCC(=O)N(C)[CH-][N+](=O)[O-] | 1421.1
formyl: CC(=O)OCC(=O)N(C)CC=O | CC(=O)OCC(=O)N(C)[CH-]C=O | 1427.4
acetyl: CC(=O)CN(C)C(=O)COC(C)=O | CC(=O)[CH-]N(C)C(=O)COC(C)=O | 1461.9
carboxy: CC(=O)OCC(=O)N(C)CC(=O)O | CC(=O)OCC(=O)N(C)[CH-]C(=O)O | 1466.7
methoxycarbonyl: COC(=O)CN(C)C(=O)COC(C)=O | COC(=O)[CH-]N(C)C(=O)COC(C)=O | 1469.3
cyano: CC(=O)OCC(=O)N(C)CC#N | CC(=O)OCC(=O)N(C)[CH-]C#N | 1470.0
methylsulfonyl: CC(=O)OCC(=O)N(C)CS(C)(=O)=O | CC(=O)OCC(=O)N(C)[CH-]S(C)(=O)=O | 1478.7
carbamoyl: CC(=O)OCC(=O)N(C)CC(N)=O | CC(=O)OCC(=O)N(C)[CH-]C(N)=O | 1497.4
=====

The text describes it as talking to masses of people the same way a bard would use his music. It is not specific about using this in battle (or prior to it) but I would assume that it is possible.
The interesting thing is that the titan might show up, lift his hands in a peaceful gesture and unless the PCs attack him right away, he might just talk to them.
With a diplomacy skill of +36 +1D20 for the WillSV DC I doubt that any PC (even Lv18) would be able to resist that and be enthralled.

The class has other options following this one to make listeners shaken, confused and suggest things, the SV for those is a lot lower though.

"Otherwise like the spell" is a bit vague too. I assume only the DC and how it is created is different and the other stuff from the spell would be added. Like +4 if it is a hostile race/religion and not completely enthralled if you have 16Wis or 4HD+. So the grp would be semi enthralled. ^^

Pasted in at this point: simulation data
=====
Bonds broken and formed (computed, gas phase, 298.15 K, bond dissociation enthalpies in kJ/mol, from a machine-learned potential, ±3 kJ/mol):

O=C(O)c1ccnnc1Sc1cc(Cl)ccc1Cl + chlorine (ClCl) → hydrogen chloride (Cl) + O=C(O)c1ccnnc1Sc1cc(Cl)c(Cl)cc1Cl: ΔH -112 kJ/mol
  broken: H-C in O=C(O)c1ccnnc1Sc1cc(Cl)ccc1Cl 480, Cl-Cl in chlorine (ClCl) 242
  formed: H-Cl in hydrogen chloride (Cl) 431, C-Cl in O=C(O)c1ccnnc1Sc1cc(Cl)c(Cl)cc1Cl 403
=====
The article goes on here.

So my question, how would you rule this and how would you use it?

On the same topic:
Since this isn't a spell to begin with, could a PC still role a knw (spellcraft) check to recognize that he is being enthralled? If so which knowledge check?

For the encounter, I assume that the titan will dominate the 1st moments of this fight as he moves into a good position, maybe buying some time for guards to arrive?
We will see.
But he will definately try to suggest some actions for each player - which is tricky, as always with that spell ^^
This could go from something simple like: "Let me have a look at that spellbook " to something like "You pray to the god of power, you know it would impress him way more if you would take of that heavy armor".
Or something simpler like: I am not your enemy, drop those spells, you wont need them.... you look tired, go take a nap over there.

2019-03-20, 10:17 AM
On the same topic: Spell-like abilities like this usually allow spell resistance.
But the class doesn't give spells or anything aside from these abilities. The NPC has 0 CL otherwise. So would I roll just 1d20 +0 for him to overcome SR with this?
Or am I missing something here, the description isn't that clear about it.